
Aerosol–cloud interaction (ACI) has been an activate area of research over the past few decades, especially following the Intergovernmental Panel on Climate Change (IPCC) report that suggested ACI as one of the largest uncertainties in the climate system1,2. One of the primary reasons for such a large uncertainty is the complexity of aerosol–cloud microphysical processes (i.e., aerosol indirect effects) that cannot be easily represented in large-scale models. The role of aerosols as cloud condensation nuclei (CCN), for instance, depends heavily on the background aerosol conditions, which include number concentrations, size distributions, and types of aerosols that determine the hygroscopicity \(\kappa\)3. Chemistry models are able to track these variables concurrently with the abundance of gas-phase chemical species. On the other hand, many of the regional models do not include these chemistry or aerosol variables, since tracking them for a variety of aerosol types raises the required computational power significantly. Therefore, in order to assess the impacts of varying CCN concentrations on clouds and precipitation with these models, variations of aerosol concentrations are represented by those of cloud droplet number concentrations \(n_c\), or sometimes a single prescribed \(n_c\) in simulations; this idea stems from the fact that \(n_c\) is generally proportional to ambient aerosol number concentrations \(n_a\), and therefore, the fluctuations of \(n_a\) can be roughly represented by increasing or decreasing \(n_c\) in simulations. Although the comparisons of these simulations with prescribed \(n_c\) give us great insights into how sensitive cloud processes are to CCN concentrations in a conceptual manner, it remains uncertain as to whether they accurately represent the realistic ACI if they lack the temporal (and maybe spatial) variations of \(n_c\).

In this study, we compare the impacts of increased aerosols on clouds and precipitation, simulated in the Weather Research and Forecasting (WRF) model4 versus WRF coupled with Chemistry (WRF-CHEM)5; the latter explicitly calculates \(n_c\) as a result of activation of ambient aerosols and other microphysical processes, while the former uses time-invariant prescribed \(n_c\). The spatial patterns of this time-invariant \(n_c\) in the WRF runs were obtained from the simulated \(n_c\) in the WRF-CHEM simulations by temporally averaging the vertical maximum droplet number concentration in each column \({\overline{n}}_{zmax}\) (see “Methods” section for details). Therefore, \(n_c\) in the WRF simulations are spatially variable but temporally unchanged for the whole simulation period. We conduct a month-long case study over the Maritime Continent in September 2015 where/when an extremely dry condition was caused by a strong El Niño, which resulted in enhanced emissions of biomass burning particles. According to Takeishi and Wang (2022; hereinafter TW22)6 in which WRF-CHEM simulations with and without fire particles (FIRE and NOFIRE runs, respectively) were run, the increased aerosol number led to an increased rainfall on a monthly average. In TW22, we showed that the increased \(n_c\) or smaller cloud droplet populations in the FIRE run led to enhanced production of ice crystals and other frozen hydrometeors such as snow and graupel, which resulted in increased surface precipitation; the results of our analyses were consistent with the hypothesis that smaller cloud droplets, which remain longer in air without falling out, created favorable condition for more frozen hydrometeor formation/growth via more freezing into ice crystals aloft and/or more riming. This study runs a pair of WRF simulations, which is comparable to the one with WRF-CHEM in TW22, with low and high \(n_c\) to represent cases with and without the presence of fire aerosols, respectively, and aims to answer the following question: Does a change in cloud droplet number concentrations \(n_c\) in WRF lead to the same ACI as in WRF-CHEM? In the rest of the paper, WRF simulations with low and high \(n_c\) are referred to as WRF-NOFIRE and WRF-FIRE, respectively, and the NOFIRE and FIRE runs in WRF-CHEM presented in TW22 are here referred to as CHEM-NOFIRE and CHEM-FIRE, respectively. Note that the primary focus of this study is the comparison of ACI (i.e., FIRE-NOFIRE) in WRF and WRF-CHEM, given the more accurate and realistic representations of aerosol–cloud interaction in WRF-CHEM simulations.


The results of the CHEM runs are already presented in TW22. In this paper, we focus on the “fire effect” in the new WRF simlations, which refers to the difference between FIRE and NOFIRE runs hereinafter.

Figure 1 shows the observed and simulated spatial distributions of monthly accumulated rainfall (Fig. 1a–c) and the temporal evolution of surface rainfall (Fig. 1d–f) averaged within three major rainfall areas as in TW22. Although the general overestimation of the accumulated precipitation can be seen in our simulations (Fig. 1b,c) when compared to the estimates by the Tropical Rainfall Measuring Mission (TRMM7, Fig. 1a), the simulations capture the general patterns of spatial distributions and the temporal evolution; large amounts of surface precipitation are seen over west of Sumatra (Region 1; Fig. 1d), the southern part of the South China Sea (Region 2; Fig. 1e), and northern Borneo (Region 3; Fig. 1f). The temporal evolution is well captured especially in Regions 1 and 2 (Fig. 1d,e) where the large precipitation events are simulated at a right timing with slight overestimation of the rainfall rates. In addition, the differences in the time series of the three regions suggest that each of them experiences different precipitation systems at different frequencies. Indeed, Region 1 is mainly impacted by the Sumatra squall lines that bring moisture from the southwest, and Region 3 or Borneo typically exhibits a clear diurnal cycle of rainfall, as explained by Lee and Wang8. Region 2 experiences a second rainy season of the South China Sea in September, according to Hu et al.9. These events all have different frequencies, which explains the differences in the time series shown in Fig. 1d–f.

Figure 1
figure 1

What follows is numbers from a calculation that someone left in the article.
/*
Polymorphs of Eu3Ta (calculated, machine-learned potential, ±7 meV/atom)

a) Fm-3m, 126.3 Å³ per formula unit, relative energy 18 meV/atom
   Eu: 10 Eu at 3.45–3.98 Å, 4 Ta at 3.45 Å
   Eu: 8 Eu at 3.45 Å, 6 Ta at 3.98 Å
   Ta: 14 Eu at 3.45–3.98 Å
b) I4/mmm, 123.2 Å³ per formula unit, relative energy 0 meV/atom
   Eu: 4 Ta at 3.49 Å, 10 Eu at 3.49–4.81 Å
   Eu: 8 Eu at 3.49 Å, 4 Ta at 3.58 Å
   Ta: 12 Eu at 3.49–3.58 Å
*/
-- end --

Accumulated precipitation (mm) for the month of September in 2015, (a) observed by TRMM and (b) simulated in WRF-NOFIRE and (c) WRF-FIRE. Red, magenta, and yellow rectangles show the locations of Region 1 (95 W–101.5 W, 5 S–7 N), Region 2 (101.5 W–119 W, 6.5 N–9.5 N), and Region 3 (108 W–119 W, 0–6.5 N), respectively. Time series of TRMM (black, 3-hourly) and simulated (blue and red, hourly) precipitation rates (mm/h), averaged over each region, are shown for (d) Region 1, (e) Region 2, and (f) Region 3. An equivalent figure for the CHEM runs can be found in TW22.

When it comes to the difference between WRF-FIRE and WRF-NOFIRE, however, it is very small; Fig. 2 shows the differences (FIRE-NOFIRE) in the spatial patterns of monthly accumulated surface rainfall (Fig. 2a) and the time series of precipitation rates in the three regions (Fig. 2b–d). In all the three regions, there are spots of a rainfall increase (red) and reduction (blue) but no clear sign of one or the other spatially dominating the region (Fig. 2a). Indeed, the FIRE-NOFIRE differences in area-mean monthly total rainfall (mm) is on the order of \(10^0\) (mm), which is much smaller than the same differences between CHEM-NOFIRE and CHEM-FIRE that are largely positive and on the order of \(10^1\) (mm) (Table 1). As for precipitation rates, the monthly mean differences (dotted lines in Fig. 2b–d) are extremely small, indicating the lack of consistent increase or decrease on a monthly average. The green lines in Fig. 2b–d show the differences between CHEM-FIRE and CHEM-NOFIRE, which show much larger values especially on the positive side (i.e., FIRE > NOFIRE). Table 1 lists the differences between the WRF runs and the CHEM runs, the former of which shows values that are about an order of magnitude smaller than the latter for both total rainfall and mean rainfall rates. Furthermore, Supplementary Figure S1 shows the monthly mean vertical profiles of hydrometeor mass mixing ratios, along with the frequency distributions of cloud liquid and ice water contents, estimated cloud optical thickness, and cloud top height in all the four simulations, averaged within Region 3 where the largest difference in rainfall was simulated. The vertical profiles confirm the insensitivity of the WRF runs compared to the CHEM runs that present largely increased snow and rain masses in CHEM-FIRE, as discussed in TW22. As for the two-dimensional cloud properties, the FIRE-NOFIRE differences are small even in the CHEM runs. This small difference may be due to the dynamical constraint on the tropopause height and moisture availability, as well as inherently high cloud optical thickness of convective clouds. Nonetheless, we still see subtle differences in these variables between CHEM-FIRE and CHEM-NOFIRE, which confirms the increased ice mass, increased cloud optical thickness (i.e., smaller droplets and increased cloud mass), and slightly increased cloud-top height in CHEM-FIRE under the presence of many fire particles. By comparing the WRF and CHEM simulations as such, the effects of including the full chemistry processes on rainfall have become evident. That is, in terms of monthly mean precipitation rates and monthly accumulated rainfall, the WRF simulations did not capture the fire effect that was seen in the CHEM simulations due to the lack of temporal and spatial variations of \(n_c\) in the magnitude predicted by the full chemistry module.

Figure 2
figure 2

(a) Difference (FIRE-NOFIRE) in accumulated precipitation (mm) over the month of September. (bd) Time series of regional mean precipitation rate differences (FIRE-NOFIRE) in (b) Region 1, (c) Region 2, and (d) Region 3. An equivalent figure for the CHEM runs can be found in TW22. The green lines show the equivalent values from the CHEM runs.

Table 1 Differences (FIRE-NOFIRE) in monthly total surface rainfall (mm) and monthly mean rainfall rates (mm/h) averaged over each region.

The amount of rainfall in our WRF simulations did not change as largely as in WRF-CHEM, but we further examine if we see any changes in the diurnal cycle of rainfall, which may be missed out in monthly total (Fig. 2a) or monthly mean rainfall rates (Fig. 2b–d). Figure 3a–c shows the differences in precipitation rates plotted separately for each day in the three regions, with a monthly average shown in magenta. All of the magenta lines stay nearly zero, which indicates the lack of consistent changes in diurnal cycle due to increased \(n_c\) in WRF-FIRE. The same average for the CHEM runs (cyan lines), however, shows a slightly enhanced rainfall later in the day in UTC, which corresponds to early morning hours in local time. In TW22 we concluded that this enhanced morning rainfall was not preceded or followed by a rainfall reduction, and therefore it was simply an enhanced rainfall in the morning rather than a shifting of the diurnal cycle. Figure 3d–f shows the raw counts of increased (+ 1, red) and decreased (− 1, blue) hourly rainfall rates for the month. This analysis was done in order to make sure that the mean values in Fig. 3a–c (magenta) were not impacted by a single event with a large FIRE-NOFIRE difference. Consistently with Fig. 3a–c, there is no clear change in the diurnal cycle of rainfall, whereas the CHEM simulations (cyan markers) show a clear enhancement of rainfall in CHEM-FIRE over Regions 1 and 3 (i.e., over land) in later UTC hours, as pointed out in TW22. Therefore, it is fair to conclude that the WRF simulations do not exhibit the same fire effect as in the CHEM simulation, with respect to the mean, total, and diurnal cycle of the precipitation during the month simulated.

Figure 3
figure 3

(ac) FIRE-NOFIRE differences in hourly precipitation rate (mm h\(^{-1}\)) each day (black) and their monthly average (magenta). (df) Raw counts of increased (+ 1, red) or decreased (− 1, blue) hourly rainfall rates (FIRE-NOFIRE). All are averages over (a,d) Region 1, (b,e) Region 2, and (c,f) Region 3. An equivalent figure for the CHEM runs can be found in TW22. The cyan lines and markers present the equivalent data from the CHEM runs.


According to TW22, the rainfall differences between CHEM-FIRE and CHEM-NOFIRE largely stemmed from the differences in \(n_c\), or the microphysical effect of aerosols. The radiative effects of aerosols actually worked towards weakening convection via surface cooling in CHEM-FIRE, but its strength was small. The WRF simulations do not include the direct radiative effect of aerosols and include only the representation of the microphysical effects. Given the fact that WRF-FIRE and WRF-NOFIRE did not exhibit the same ACI as in the CHEM simulations, it is suggested that not only the spatial but also the temporal variations of \(n_c\) is indispensable for realizing the ACI similarly to that in a chemistry model. As is discussed in the Method section, the prescribed \(n_c\) in WRF-FIRE and WRF-NOFIRE are based on the monthly mean vertical maximum \(n_c\) in each column (\({\overline{n}}_{zmax}\)) in CHEM-FIRE and CHEM-NOFIRE, respectively. The variable \(n_{zmax}\) is useful for comparing the WRF and WRF-CHEM runs because it remains constant in the WRF simulations given the temporally invariant \(n_c\), whereas it varies both spatially and temporally in the WRF-CHEM simulations. When we make a column-by-column comparison between FIRE and NOFIRE, the differences \({\Delta }n_{zmax}\) are expected to be mostly positive given the general increase of \(n_c\) in the FIRE runs (both WRF and WRF-CHEM), but can be negative in columns where the NOFIRE runs had a larger \(n_c\) for various reasons; for instance, clouds in CHEM-FIRE may have formed under a very clean condition after a rain event, or more clouds may have formed in an area by chance in CHEM-NOFIRE. In Fig. 4, we show the spatial (vertical extent) and temporal (x axis) variations of \({\Delta }n_{zmax}\) in the three regions. The minimum and maximum \({\Delta }n_{zmax}\) are shown by the blue and red lines for WRF and by the shading for WRF-CHEM. This figure highlights: (1) the large spatial variability of \({\Delta }n_{zmax}\) at each time step that is indicated by the vertical extent of the shaded area, and (2) its large temporal variability. Although \({\overline{n}}_{zmax}\) is also spatially variable as the difference between the blue and red lines shows, the variability is not as large as the instantaneous differences in the CHEM runs (i.e., the vertical extent of the shading) because \({\overline{n}}_{zmax}\) is based on monthly mean \(n_{zmax}\). In all the three regions, it is evident that there exists a huge spatial and temporal variability in \({\Delta }n_{zmax}\), which cannot be easily represented by prescribed \(n_c\). In order for non-chemistry models to incorporate such temporal and spatial variations in \(n_c\), data from a chemistry model can be used to constrain the concentrations, although that may not fully resolve the problem if the resolution of the chemistry model is not as fine as the host model. The use of a chemistry model is therefore still ideal for conducting an ACI study in a region with a wide range of \(n_c\) expected over time.

Figure 4
figure 4

Temporal evolution of maximum and minimum \({\Delta }n_{zmax}\) shown by the shading, in (a) Region 1, (b) Region 2, and (c) Region 3. The maximum and minimum \({\Delta }{\overline{n}}_{zmax}\) are shown in red and blue lines, respectively. Note that \({\Delta }n_{zmax}\) in this figure (shading) was based on columns where there was a cloud (i.e., \(q_c\,\ge\,0.001~\text {gm}^{-3}\)) in both CHEM-FIRE and CHEM-NOFIRE at each plotted moment, whereas the \({\Delta }{\overline{n}}_{zmax}\) values are the differences in the monthly mean values \({\overline{n}}_{zmax}\) that were separately calculated for CHEM-FIRE and CHEM-NOFIRE regardless of the existence of clouds in the other run. Therefore, the average of \({\Delta }n_{zmax}\) (the upper and lower ends of the shading) in this figure may not exactly correspond to the red and blue lines.

Lastly, since the primary reason for choosing the WRF model over WRF-CHEM is its lower computational expense, here we note the difference in the computational cost upon using the two models. Within 20 h that is the maximum allocated time for a single job using multiple nodes on the supercomputer Jean-Zay, WRF-CHEM and WRF were able to advance approximately 3.5 days and 23 days in model time, respectively, when using the same number of computing nodes. The run time of WRF-CHEM was therefore about 6 times longer than that of WRF, and the default file size was about 5 times larger. Even though these specific numbers depend on the simulation configurations, the higher computational cost of WRF-CHEM is apparent. The optimal balance between the accuracy of simulated ACI and the limitations in computational resources needs to be rigorously examined in each ACI study, and moreover, the means to incorporate the temporal variations of \(n_c\) at a low computational cost (e.g., machine-learning) needs to be pursued in future ACI studies.


We have utilized the WRF model4 version 3.6.1 to conduct the month-long WRF simulations (WRF-FIRE and WRF-NOFIRE) presented in this study. The simulation domains, horizontal resolutions, vertical levels, and time steps are all identical to those in the CHEM simulations presented in TW22: the resolution of 20 km (4 km), 50 vertical levels, and the time step of 30 s (6 s) for the parent (nested) domain. The simulations were initialized with the CHEM-NOFIRE simulation at 0000 UTC on September 1, 2015, presented in TW22. The meteorology conditions at the boundaries were provided by the NCEP Final Analysis data (GFS-FNL)10, as was the case for the CHEM simulations. Physics and dynamical settings are also identical to those in the CHEM simulations, which are elaborated in TW22. As in the CHEM simulations, the upper limit on ice number concentrations in the original Morrison scheme11 was removed. The results presented in this study were based on the simulated data in the nested domain.

The maps of monthly mean vertical maximum \(n_c\) in each column (\({\overline{n}}_{zmax}\)), used for WRF-NOFIRE and WRF-FIRE simulations, are shown in Fig. 5 and were derived from the CHEM-NOFIRE and CHEM-FIRE simulations as follows; for both the parent and nested domains, a vertical maximum cloud droplet number concentration \({n}_{zmax}\) was calculated for each column every hour for the month of September, only when at least one grid point with a cloud (i.e., cloud mass \(q_c \ge 0.001~\text {gm}^{-3}\)) existed within the column. The monthly average of these values for each column is \({\overline{n}}_{zmax}\). If the calculated values of \({\overline{n}}_{zmax}\) were lower than 100 cm\(^{-3}\), then \({\overline{n}}_{zmax}\) was set to 100 cm\(^{-3}\) in those columns. This minimum value was arbitrarily chosen so that extremely low \(n_c\) are avoided over the area where few if any clouds were simulated in the CHEM simulations. The two-dimensional values in Fig. 5a,b were read-in by the WRF model so that \(n_c\) within each column was always set to the same value in Fig. 5a,b.

Figure 5
figure 5

Maps of \({\overline{n}}_{zmax}\) (cm\(^{-3}\)) for (a) WRF-NOFIRE, (b) WRF-FIRE, and (c) their difference (FIRE-NOFIRE) over the nested domain.